Give each line further down that contains "Fd-3m".

Relaxed crystal structures (calculated, ±1.2 kcal/mol per atom)

NdRe2
Space group P6_3/mmc (No. 194), 12 atoms in the conventional cell
Cell: a = 5.456 Å, c = 8.888 Å
Nd ×4 at 0.6667 0.3333 0.9377
Re ×2 at 0.0000 0.0000 0.0000
Re ×6 at 0.1698 0.3395 0.7500
Volume 57.3 Å³ per formula unit, formation energy 0 kcal/mol
Same arrangement of atoms: Be2Mn, TaCr2, HoRe2, UNi2

---

NdRe4Si2
Space group Pnnm (No. 58), 28 atoms in the conventional cell
Cell: a = 7.263 Å, b = 15.452 Å, c = 4.116 Å
Nd ×4 at 0.0802 0.1193 0.0000
Re ×4 at 0.6398 0.0515 0.0000
Re ×4 at 0.2332 0.3207 0.0000
Re ×4 at 0.9313 0.4197 0.0000
Re ×4 at 0.4949 0.2060 0.0000
Si ×4 at 0.3305 0.4757 0.0000
Si ×4 at 0.7970 0.2742 0.0000
Volume 115.5 Å³ per formula unit, formation energy -70 kcal/mol

---

Nd2Re3Si5
Space group P4/mnc (No. 128), 40 atoms in the conventional cell
Cell: a = 10.973 Å, c = 5.613 Å
Nd ×8 at 0.9228 0.7633 0.5000
Re ×4 at 0.5000 0.0000 0.2500
Re ×8 at 0.8530 0.8767 0.0000
Si ×8 at 0.8152 0.5259 0.5000
Si ×8 at 0.1717 0.6717 0.7500
Si ×4 at 0.5000 0.5000 0.2513
Volume 169.0 Å³ per formula unit, formation energy -134 kcal/mol
Same arrangement of atoms: Lu2Ru3Si5, Tb2Os3Si5, Y2Mn3Si5, Pr2Re3Si5

---

NdRh2
Space group Fd-3m (No. 227), 24 atoms in the conventional cell, origin choice 2
Cell: a = 7.542 Å
Nd ×8 at 0.1250 0.6250 0.1250
Rh ×16 at 0.7500 0.7500 0.0000
Volume 53.6 Å³ per formula unit, formation energy -47 kcal/mol
Same arrangement of atoms: YbNi2, SmFe2, SmAl2, Mg2Ho

-----

Crystal structures of Zn2V3O8 (computed, ±2 kcal/mol)

1) P31c, 137.2 Å³ per formula unit, energy above the lowest 0.0 kcal/mol
   V: 6 O at 1.74–2.04 Å, 2 V at 2.81 Å
   Zn: 4 to 6 O at 1.94–2.11 Å
   O: 2 to 3 V at 1.74–2.04 Å, 0 to 2 Zn at 1.94–2.11 Å
2) P1, 141.2 Å³ per formula unit, energy above the lowest 14.3 kcal/mol
   V: 6 O at 1.74–2.14 Å
   Zn: 4 O at 1.93–1.98 Å
   O: 1 Zn at 1.93–1.98 Å, 2 to 3 V at 1.74–2.14 Å
3) C2/m, 135.4 Å³ per formula unit, energy above the lowest 6.6 kcal/mol
   V: 6 O at 1.81–2.09 Å, 0 to 1 V at 2.47 Å
   Zn: 5 O at 1.96–2.10 Å
   O: 2 to 3 V at 1.81–2.09 Å, 0 to 2 Zn at 1.96–2.10 Å


Relaxed crystal structure (±0.7 kcal/mol per atom)

Zn2V3O8
Space group C2/m (No. 12), 26 atoms in the conventional cell
Cell: a = 10.201 Å, b = 5.700 Å, c = 4.849 Å, β = 106.10 °
V ×4 at 0.0000 0.7169 0.5000; neighbours 6 O at 1.85–2.09 Å, 1 V at 2.47 Å
V ×2 at 0.5000 0.5000 0.0000; neighbours 6 O at 1.81–2.00 Å
Zn ×4 at 0.2771 0.0000 0.8783; neighbours 5 O at 1.96–2.10 Å
O ×4 at 0.1111 0.5000 0.3907; neighbours 2 V at 1.85 Å, 1 Zn at 1.96 Å
O ×4 at 0.0991 0.0000 0.3720; neighbours 3 V at 1.81–2.09 Å
O ×8 at 0.3838 0.2673 0.1320; neighbours 2 V at 1.87–2.00 Å, 2 Zn at 2.07–2.10 Å
Volume 135.4 Å³ per formula unit, formation energy -676 kcal/mol

Space group Fd-3m (No. 227), 24 atoms in the conventional cell, origin choice 2